'''
Relaxed crystal structures (calculated, from a machine-learned potential, ±5 kJ/mol per atom)

SmDyRu2
Space group Fm-3m (No. 225), 16 atoms in the conventional cell
Cell: a = 6.781 Å
Sm ×4 at 0.5000 0.5000 0.0000; neighbours 8 Ru at 2.94 Å, 6 Dy at 3.39 Å, 12 Sm at 4.79 Å
Dy ×4 at 0.0000 0.5000 0.0000; neighbours 8 Ru at 2.94 Å, 6 Sm at 3.39 Å, 12 Dy at 4.79 Å
Ru ×8 at 0.2500 0.7500 0.7500; neighbours 4 Dy at 2.94 Å, 4 Sm at 2.94 Å, 6 Ru at 3.39 Å
Volume 77.9 Å³ per formula unit, formation energy -94 kJ/mol

Pm3Nd
Space group P6_3/mmc (No. 194), 8 atoms in the conventional cell
Cell: a = 7.223 Å, c = 5.818 Å
Pm ×6 at 0.1663 0.3327 0.2500; neighbours 8 Pm at 3.58–3.62 Å, 4 Nd at 3.58–3.61 Å
Nd ×2 at 0.3333 0.6667 0.7500; neighbours 12 Pm at 3.58–3.61 Å
Volume 131.4 Å³ per formula unit, formation energy 7 kJ/mol
Same arrangement of atoms: Ti3Sn, FeCu3, Sr3Ca, Sc3As

Gd3NS3
Space group Pnma (No. 62), 28 atoms in the conventional cell
Cell: a = 11.907 Å, b = 3.864 Å, c = 12.750 Å
Gd ×4 at 0.2187 0.2500 0.1373; neighbours 1 N at 2.27 Å, 6 S at 2.74–3.03 Å
Gd ×4 at 0.9559 0.7500 0.1454; neighbours 2 N at 2.30 Å, 5 S at 2.79–3.26 Å
Gd ×4 at 0.5754 0.2500 0.1285; neighbours 1 N at 2.20 Å, 5 S at 2.77–2.95 Å
S ×4 at 0.6363 0.7500 0.4949; neighbours 5 Gd at 2.74–2.94 Å
S ×4 at 0.7279 0.7500 0.1942; neighbours 5 Gd at 2.78–2.89 Å
S ×4 at 0.9111 0.7500 0.3977; neighbours 6 Gd at 2.77–3.26 Å
N ×4 at 0.4592 0.7500 0.7023; neighbours 4 Gd at 2.20–2.30 Å
Volume 146.6 Å³ per formula unit, formation energy -1502 kJ/mol

Li2O
Space group P1 (No. 1), 102 atoms in the conventional cell
Cell: a = 8.756 Å, b = 9.818 Å, c = 9.821 Å, α = 90.51 °, β = 100.59 °, γ = 93.93 °
Li: neighbours 3 to 6 O at 1.79–2.45 Å
O: neighbours 7 to 9 Li at 1.79–2.45 Å
Volume 24.3 Å³ per formula unit, formation energy -577 kJ/mol

* * *

Relaxed crystal structure (±0.05 eV/atom)

### GeCN2
Space group P2_1/c (No. 14), 16 atoms in the conventional cell
Cell: a = 5.170 Å, b = 9.506 Å, c = 5.299 Å, β = 117.48 °
Ge ×4 at 0.1353 0.8874 0.8311; neighbours 3 N at 1.93–2.09 Å
C ×4 at 0.5073 0.3348 0.9236; neighbours 2 N at 1.19–1.26 Å
N ×4 at 0.2380 0.8075 0.5383; neighbours 1 C at 1.26 Å, 2 Ge at 2.01–2.09 Å
N ×4 at 0.2746 0.1475 0.4123; neighbours 1 C at 1.19 Å, 1 Ge at 1.93 Å
Volume 57.8 Å³ per formula unit, formation energy 0.322 eV/atom
'''

One line above contains "0.2380 0.8075". Quote it in full.

N ×4 at 0.2380 0.8075 0.5383; neighbours 1 C at 1.26 Å, 2 Ge at 2.01–2.09 Å